+++
# Calculated enthalpies of isomers (gas phase, 298.15 K)

## C12H13N3O5S (±0.3 kcal/mol)

isomer: relative enthalpy (kcal/mol)
CC#C[C@@]1(C(=O)Nc2nc(SC)n(C(=O)O)c2O)C[C@H]1O: 1.3
CC#C[C@@]1(C(=O)Nc2nc(SC)n(C(=O)O)c2O)C[C@@H]1O: 0.0

## C8H10O3 (±0.2 kcal/mol)

O=C(O)/C=C(/C1CC1)[C@@H]1CO1: 0.0
O=C(O)/C=C(\C1CC1)[C@@H]1CO1: 0.0

## C10H10N2O3 (±0.7 kcal/mol)

C=CO[C@@H](/C=C/c1ccncc1)[N+](=O)[O-]: 42.6
N/C=C\[C@@H](C=O)c1ccc([N+](=O)[O-])cc1: 19.7
CC(=O)N/C=C/c1ccc([N+](=O)[O-])cc1: 0.0

## C13H20N4O (±0.3 kcal/mol)

CCO[C@@H]1CCCC[C@@H](/N=N/c2ccnnc2)C1: 0.0
CCO[C@@H]1CCCC[C@H](/N=N/c2ccnnc2)C1: 0.5

## C5H12N2O (±0.18 kcal/mol)

CC/C(=N/CN)OC: 3.4
CC/C(=N\CN)OC: 0.0

## C8H11NO3 (±0.2 kcal/mol)

C=C/C=C(/CN)C(=O)OC(C)=O: 0.9
C=C/C=C(\CN)C(=O)OC(C)=O: 0.0
+++

How many lines above contain "enthalpies"?

1

Biodiversity can produce a wide range of interesting natural ingredients for developing commercially health and personal care products.
In 2006 the Sarawak Biodiversity Centre (SBC) started a project called “Development of Medicinal and Aromatic Oils from Sarawak’s Indigenous Plants”.
The aim of this project is to inventories, analyse and develop the medicinal and aromatic oils from Sarawak’s biodiversity.
So far, SBC has collected and analysed more than 100 different types of essential oils.
SBC committed to empowering indigenous communities of Sarawak because of their traditional knowledge associated with biodiversity resources.
For that SBC has embark on SBC Traditional Knowledge documentation programme.
This programme designed to help the indigenous communities in preserving their traditional knowledge which passed down generation to generation through digital recording and documentation.
SBC also engage the community involved through Access and Benefit Sharing which allow SBC to access the biological resources for R&D bio prospecting and product development purpose.
Any financial advantage that arises from the use of the resource for such purpose will benefit the community that provides the resource.
SBC had signed ABS with 5 communities; Kampung Kiding, Pa’ Ukat, Pa’ Lungan, Long Kerebangan and Long Telingan to harvest Litsea cubeba essential oil and trade it to SBC to be incorporated in LitSara® product line.
State Secretary, Datuk Amar Jaul Samion who is also the Sarawak Biodiversity Council Chairman said the intellectual property of local plant species called ‘Adenosma nelsonioides’ has been filed for protection.

SBC’s latest ABS collaboration is with a Bidayuh community of Kampung Semadang, Penrissen and Iban community of Rumah Simon, Lubok Antu to supply the aromatic plant “Bunga Taang” (known by the Bidayuh) or “Bangkit Engkerawan” (known by the Iban) for incorporation into soon to be launched AdenoSara® products.
He said the essential oil that could drawn from the plant had been trademarked as AdenoSara®
Datuk Amar Jaul said the SBC laboratory tests and data have shown that AdenoSara® has anti-bacterial and anti-fungal properties, which makes AdenoSara® a potential candidate for developing oral care and hygiene products such as mouthwash and hand sanitisers that are organic and natural.
On the benefit sharing agreement, he said it shows SBC commitment under its Traditional Knowledge Documentation Programme which built on the foundation of mutual trust with indigenous communities of Sarawak.
Datuk Amar Jaul also stress the benefit sharing agreement also marks the first step in moving towards commercialisation of local resources and will pave the way for creating extra income in the rural communities to improve their livelihood.
Datuk Amar Jaul signed the agreement on the behalf of SBC while Ketua Kaum Austin Mapus and Simon Kiai signed on the behalf of Kampung Semadang, Bidayuh community and Rumah Simon, Lubok Antu Iban community.
The signing ceremony witnessed by Minister of Education, Science and Technological Research Datuk Amar Michael Manyin.